Count the lines further down that hold "Space".

/*
Crystal structures (computed, ±0.05 eV/atom)

Na5V36O88
Space group Pm (No. 6), 129 atoms in the conventional cell
Cell: a = 20.103 Å, b = 3.611 Å, c = 21.560 Å, β = 104.48 °
Na: neighbours 7 O at 2.19–2.90 Å
V: neighbours 6 O at 1.57–2.67 Å
O: neighbours 1 to 4 V at 1.57–2.67 Å, 0 to 4 Na at 2.19–2.90 Å
Volume 1515.5 Å³ per formula unit, formation energy -2.388 eV/atom

---

KCr3O8
Space group C2/m (No. 12), 24 atoms in the conventional cell
Cell: a = 8.481 Å, b = 5.459 Å, c = 7.543 Å, β = 95.57 °
K ×2 at 0.0000 0.0000 0.5000
Cr ×2 at 0.5000 0.5000 0.0000
Cr ×4 at 0.6222 0.0000 0.7945
O ×4 at 0.7706 0.0000 0.9516
O ×4 at 0.3171 0.0000 0.4005
O ×8 at 0.4877 0.2525 0.1852
Volume 173.8 Å³ per formula unit, formation energy -1.920 eV/atom

---

LiAgIn2
Space group Cmmm (No. 65), 8 atoms in the conventional cell
Cell: a = 5.982 Å, b = 8.469 Å, c = 3.062 Å
Li ×2 at 0.5000 0.0000 0.0000
In ×4 at 0.2500 0.7500 0.5000
Ag ×2 at 0.0000 0.0000 0.0000
Volume 77.6 Å³ per formula unit, formation energy -0.161 eV/atom

---

TlCrSe2
Space group R-3m (No. 166), 12 atoms in the conventional cell
Cell: a = 3.476 Å, c = 27.202 Å
Tl ×3 at 0.0000 0.0000 0.0000
Cr ×3 at 0.3333 0.6667 0.1667
Se ×6 at 0.6667 0.3333 0.2204
Volume 94.9 Å³ per formula unit, formation energy -0.482 eV/atom
*/

4